v3.1, 20040329, ME
Session S Tuesday, May 11 13:00 h16:00 h
Chair: Ernst-Joachim Völker, Institute for Acoustics and Building Physics, Oberursel and Zweihausen, Germany
S-1 Sound Conditioning in Open-Plane Offices40 Years under Stress?Wolfgang Teuber; Ernst-Joachim Völker, Institute for Acoustics and Building Physics, Oberursel and Zweihausen, Germany
Masking effects are well known and are increasingly used to cover disturbing noise. Data reduction cuts out useless signals that are not audible. In an office environment masking means privacy. But masking sound must follow strict rules. The Acoustical Field of Confidence describes the parameters, such as interfering noise, distance to next working places, intelligibility of speech, acoustical conditions, and the level of masking noise, e.g., around 45 dB(A). The Steps of Privacy include the different types of office work. The masking sound must be of special shape to fulfill the purposes, above all not to disturb. The paper deals with open-plane offices that have had a constant background noise for the past 40 years. Measurements have been carried out once a year to check the levels and acoustical properties. Since the beginning of testing, there have been no complaints and no stress for the people working there.
Pasted in at this point: numbers from a calculation
____________
## Bond strengths, calculated (isolated molecules, 298.15 K, from a machine-learned potential, ±0.5 kcal/mol)

### CC(=O)OC(C)CCCl

bond: radicals formed | bond dissociation enthalpy (kcal/mol)
C-C: [CH3] (methyl radical) + CC(CCCl)O[C]=O | 93.7
C-O: C[C]=O (acetyl radical) + CC([O])CCCl | 100.4
C-O: CC([O])=O + C[CH]CCCl | 90.8
C-C: CC(=O)O[CH]CCCl + [CH3] (methyl radical) | 90.4
C-C: C[CH]OC(C)=O + [CH2]CCl | 89.1
C-C: [CH2]C(C)OC(C)=O + [CH2]Cl | 90.0
C-Cl: [CH2]CC(C)OC(C)=O + [Cl] (chlorine atom) | 85.2
C-H: [CH2]C(=O)OC(C)CCCl + [H] (hydrogen atom) | 98.5
C-H: C[C](CCCl)OC(C)=O + [H] (hydrogen atom) | 100.0
C-H: [CH2]C(CCCl)OC(C)=O + [H] (hydrogen atom) | 103.0
C-H: CC(=O)OC(C)[CH]CCl + [H] (hydrogen atom) | 99.1
C-H: CC(=O)OC(C)C[CH]Cl + [H] (hydrogen atom) | 97.9

### CC(=O)OC(C)CS(C)(=O)=O

C-C: [CH3] (methyl radical) + CC(CS(C)(=O)=O)O[C]=O | 95.5
C-O: C[C]=O (acetyl radical) + CC([O])CS(C)(=O)=O | 101.2
C-O: CC([O])=O + C[CH]CS(C)(=O)=O | 88.2
C-C: CC(=O)O[CH]CS(C)(=O)=O + [CH3] (methyl radical) | 89.8
C-C: C[CH]OC(C)=O + [CH2]S(C)(=O)=O | 92.1
C-S: [CH2]C(C)OC(C)=O + C[S](=O)=O | 73.0
C-S: CC(=O)OC(C)C[S](=O)=O + [CH3] (methyl radical) | 72.7
C-H: [CH2]C(=O)OC(C)CS(C)(=O)=O + [H] (hydrogen atom) | 99.5
C-H: C[C](CS(C)(=O)=O)OC(C)=O + [H] (hydrogen atom) | 97.3
C-H: [CH2]C(CS(C)(=O)=O)OC(C)=O + [H] (hydrogen atom) | 103.4
C-H: CC(=O)OC(C)[CH]S(C)(=O)=O + [H] (hydrogen atom) | 100.7
C-H: [CH2]S(=O)(=O)CC(C)OC(C)=O + [H] (hydrogen atom) | 104.0

### CC(=O)OC(C)C[SiH3]

C-C: [CH3] (methyl radical) + CC(C[SiH3])O[C]=O | 93.6
C-O: C[C]=O (acetyl radical) + CC([O])C[SiH3] | 101.0
C-O: CC([O])=O + C[CH]C[SiH3] | 88.5
C-C: CC(=O)O[CH]C[SiH3] + [CH3] (methyl radical) | 88.5
C-C: C[CH]OC(C)=O + [CH2][SiH3] | 86.3
C-Si: [CH2]C(C)OC(C)=O + [SiH3] | 86.9
C-H: [CH2]C(=O)OC(C)C[SiH3] + [H] (hydrogen atom) | 98.5
C-H: C[C](C[SiH3])OC(C)=O + [H] (hydrogen atom) | 97.4
C-H: [CH2]C(C[SiH3])OC(C)=O + [H] (hydrogen atom) | 102.8
C-H: CC(=O)OC(C)[CH][SiH3] + [H] (hydrogen atom) | 98.2
Si-H: CC(=O)OC(C)C[SiH2] + [H] (hydrogen atom) | 92.6
____________
S-2 Finite-Difference Time-Domain Acoustic Analysis of Fibrous Sound-Absorbing MaterialsJosé Escolano, Basilio Pueo, Sergio Bleda, University of Alicante, Alicante, Spain
A Finite-Difference Time-Domain (FDTD) method was successfully developed to model electromagnetic systems. Since acoustics and electromagnetism share certain undulatory properties, a natural adaptation of this technique has been developed as well. Several acoustics problems require the use of fibrous tangles to attenuate the propagation speed of sound waves, such as room acoustics. Notwithstanding, although free air acoustic propagation is known, FDTD technique is not developed yet to model fibrous materials. To characterize this behavior only a few and measurable set of parameters must be considered. In this paper a new approach for modeling fibrous materials analysis using FDTD is presented and validated. A set of simulations covering various different materials is performed, including some real fiberglass cases.
S-3 Reverberation Control in an Auditorium Using Loudspeaker ArrayKazuho Ono1, Kimio Hamasaki1, Setsu Komiyama1, Sumi Sakumoto2, Juro Ohga3
1 NHK Science and Technical Research Laboratories, Tokyo, Japan
2 Cosmo Space
3 Shibaura Institute of Technology, Tokyo, Japan
An electroacoustic reverberation control system is used mainly for multipurpose auditoriums or concert halls whose acoustical designs are not ideal for music performance. The present paper discusses the use of loudspeaker arrays for electroacoustical reverberation control in an auditorium, especially the effect of using multiple loudspeakers on a listening area. The experiment was conducted in our new auditorium equipped with 7 vertical pillar-type loudspeaker arrays for each sidewall of the auditorium. Subjective evaluation tests for lateral balance was conducted with various loudspeaker setups and listening points, including off-center ones. The results were compared with sound pressure distribution created by corresponding loudspeaker setups, based on the criteria of setting loudspeakers to large listening areas.
S-4 Room Acoustics and Equalization of Loudspeaker Systems for Multipurpose Mixing TheatersAndrew Munro, Munro Acoustics Ltd. And Dynaudio Acoustics, London, UK
For many years a series of equations have been used to design and predict the performance of sound systems and acoustic environments based on statistically diffused sound fields and idealized directivity patterns. Although these equations have been modified for semi-reverberant spaces, there is a significant error produced by the strength of both early reflections and room modes. A comparison of theory and measurement applied to film mixing theaters leads to some interesting conclusions.
S-5 Implementation of a Nonlinear Room Impulse Response Estimation AlgorithmTim Collins, University of Birmingham, Birmingham, UK
Most techniques for estimating the transfer function (or impulse response) of an acoustical space with a high signal-to-noise ratio operate along similar principles. A known, broadband signal is transmitted at one point in the room while being simultaneously recorded at another. A matched-filter is then used to compress the transmission waveform into an approximate impulse, and equalization filtering is used to remove any coloration caused by the nonuniform energy-spectrum of the transmission and/or the nonideal response of the loudspeaker/microphone combination. In this paper the limitations of this conventional technique will be highlighted, especially when using low-cost equipment. An alternative, nonlinear deconvolution technique is proposed, which will be shown to give superior performance using both synthetic waveforms and practical room measurements.
S-6 Influence of Ray Angle of Incidence and Complex Reflection Factor on Acoustical Simulation ResultsEmad El-Saghir1, Stefan Feistel2
1 Acoustic Design Ahnert Limited, Cairo, Egypt
2 SDA Software Design Ahnert GmbH, Berlin, Germany
Many ray tracing algorithms make use of the single-valued diffuse-field absorption coefficient to simulate the sound field in a given room computer model. They consider, however, neither the effect of the angle of incidence nor the fact that the reflection factor is complex. If characteristic impedance and wave number, which are measured in an impedance tube, are known, we can expect reflectograms, which look different from those generated by current simulators, and look different for different thicknesses. This paper investigates how much the angle-dependent reflectograms, which consider phase shift due to complex reflection factors, look different from the angle-independent ones respectively, and whether the statistical nature of reflectograms leads to the cancellation of such effects.